Count the lines further down that hold "Crystal"?

<<<
Crystal structures of Mg6TiMn (computed, from a machine-learned potential, ±1.2 kcal/mol)

1) Amm2, 165.1 Å³ per formula unit, relative energy 0.0 kcal/mol; a = 4.909 Å, b = 6.152 Å, c = 10.934 Å
   Mg (0.000, 0.741, 0.082): 8 Mg at 2.97–3.18 Å, 2 Mn at 2.98–3.29 Å, 2 Ti at 3.07 Å
   Mg (0.000, 0.000, 0.329): 10 Mg at 3.03–3.14 Å, 2 Mn at 3.08 Å
   Mg (0.500, 0.257, 0.420): 8 Mg at 2.99–3.19 Å, 2 Ti at 3.01–3.26 Å, 2 Mn at 3.08 Å
   Mg (0.500, 0.000, 0.167): 10 Mg at 3.03–3.19 Å, 2 Ti at 3.08 Å
   Ti (0.500, 0.500, 0.181): 2 Mn at 2.88 Å, 10 Mg at 3.01–3.26 Å
   Mn (0.000, 0.500, 0.318): 2 Ti at 2.88 Å, 10 Mg at 2.98–3.29 Å

2) Amm2, 165.8 Å³ per formula unit, relative energy 2.5 kcal/mol; a = 4.948 Å, b = 6.159 Å, c = 10.880 Å
   Mg (0.000, 0.251, 0.419): 8 Mg at 3.07–3.09 Å, 2 Mn at 3.08–3.17 Å, 2 Ti at 3.11–3.14 Å
   Mg (0.500, 0.748, 0.087): 8 Mg at 3.02–3.23 Å, 2 Mn at 3.04 Å, 2 Ti at 3.05 Å
   Mg (0.500, 0.000, 0.325): 10 Mg at 3.02–3.23 Å, 2 Mn at 3.03 Å
   Mg (0.500, 0.500, 0.328): 2 Ti at 3.01 Å, 10 Mg at 3.04–3.21 Å
   Ti (0.000, 0.500, 0.171): 10 Mg at 3.01–3.14 Å, 2 Mn at 3.08 Å
   Mn (0.000, 0.000, 0.165): 10 Mg at 3.03–3.17 Å, 2 Ti at 3.08 Å

---

Crystal structures of Mg6TiMo (±5 kJ/mol)

1) Amm2, 158.0 Å³ per formula unit, energy above the lowest 52.6 kJ/mol
   Mg: 8 Mg at 2.90–3.11 Å, 2 Ti at 3.08–3.13 Å, 2 Mo at 3.11 Å
   Mg: 8 Mg at 2.83–3.32 Å, 2 Mo at 3.01 Å, 2 Ti at 3.04 Å
   Mg: 10 Mg at 2.91–3.24 Å, 2 Ti at 2.96 Å
   Mg: 10 Mg at 2.90–3.32 Å, 2 Mo at 2.92 Å
   Ti: 2 Mo at 2.90 Å, 10 Mg at 2.96–3.13 Å
   Mo: 2 Ti at 2.90 Å, 10 Mg at 2.92–3.11 Å
2) Amm2, 158.6 Å³ per formula unit, energy above the lowest 0.0 kJ/mol
   Mg: 8 Mg at 2.88–3.20 Å, 2 Ti at 2.90–3.38 Å, 2 Mo at 3.10 Å
   Mg: 10 Mg at 2.95–3.20 Å, 2 Ti at 3.00 Å
   Mg: 8 Mg at 2.90–3.17 Å, 2 Mo at 2.91–3.37 Å, 2 Ti at 3.11 Å
   Mg: 10 Mg at 2.95–3.17 Å, 2 Mo at 3.00 Å
   Ti: 2 Mo at 2.68 Å, 10 Mg at 2.90–3.38 Å
   Mo: 2 Ti at 2.68 Å, 10 Mg at 2.91–3.37 Å

---

Crystal structures of Mg6TiNbO8 (±10 kJ/mol)

1) Pmm2, 153.7 Å³ per formula unit, energy above the lowest 0.0 kJ/mol
   Mg: 6 O at 2.05–2.20 Å
   Ti: 6 O at 2.12–2.22 Å, 2 Nb at 2.71 Å
   Nb: 6 O at 2.12–2.26 Å, 2 Ti at 2.71 Å
   O: 2 to 6 Mg at 2.05–2.20 Å, 0 to 2 Ti at 2.12–2.22 Å, 0 to 2 Nb at 2.12–2.26 Å

2) P4/mmm, 158.4 Å³ per formula unit, energy above the lowest 155.8 kJ/mol
   Mg: 6 O at 2.12–2.17 Å
   Ti: 6 O at 2.09–2.15 Å
   Nb: 6 O at 2.15–2.20 Å
   O: 0 to 2 Ti at 2.09–2.15 Å, 4 to 6 Mg at 2.12–2.17 Å, 0 to 2 Nb at 2.15–2.20 Å

* * *

## Ti2CrTe4 polymorphs (computed, machine-learned potential, ±7 meV/atom)

A) Cm, 166.6 Å³ per formula unit, energy above the lowest 31 meV/atom; a = 14.132 Å, b = 3.862 Å, c = 6.973 Å, β = 118.9 °
   Ti (0.005, 0.000, 0.005): 6 Te at 2.76–2.81 Å, 3 Ti at 3.01–3.86 Å, 1 Cr at 3.18 Å
   Ti (0.247, 0.000, 0.281): 6 Te at 2.73–2.94 Å, 3 Ti at 3.01–3.86 Å, 2 Cr at 3.58 Å
   Cr (0.249, 0.500, 0.715): 6 Te at 2.70–2.85 Å, 3 Ti at 3.18–3.58 Å
   Te (0.387, 0.500, 0.550): 1 Cr at 2.70 Å, 3 Ti at 2.75–2.78 Å
   Te (0.111, 0.000, 0.456): 2 Cr at 2.72 Å, 2 Ti at 2.73–2.76 Å
   Te (0.134, 0.500, 0.957): 4 Ti at 2.79–2.81 Å, 1 Cr at 2.85 Å
   Te (0.368, 0.000, 0.037): 3 Ti at 2.81–2.94 Å, 2 Cr at 2.82 Å

B) C2/m, 164.4 Å³ per formula unit, energy above the lowest 0 meV/atom; a = 14.289 Å, b = 3.786 Å, c = 6.817 Å, β = 116.9 °
   Ti (0.747, 0.000, 0.204): 6 Te at 2.72–2.91 Å, 1 Cr at 3.25 Å, 4 Ti at 3.40–3.79 Å
>>>

3